[Data]
'''
Relaxed crystal structures (calculated, ±0.07 eV/atom)

UGeO4
Space group I4_1/a (No. 88), 24 atoms in the conventional cell
Cell: a = 5.074 Å, c = 11.200 Å
U ×4; neighbours 8 O at 2.33–2.40 Å
Ge ×4; neighbours 4 O at 1.76 Å
O ×16; neighbours 1 Ge at 1.76 Å, 2 U at 2.33–2.40 Å
Volume 72.1 Å³ per formula unit, formation energy -2.885 eV/atom
Same arrangement of atoms: KTcO4, AgIO4, AgTcO4, TiSiO4

---

ThSc3
Space group I4/mmm (No. 139), 8 atoms in the conventional cell
Cell: a = 4.807 Å, c = 9.187 Å
Th ×2; neighbours 14 Sc at 3.32–4.59 Å, 4 Th at 4.81 Å
Sc ×4; neighbours 8 Sc at 3.32–3.40 Å, 4 Th at 3.32 Å
Sc ×2; neighbours 8 Sc at 3.32 Å, 6 Th at 3.40–4.59 Å
Volume 106.1 Å³ per formula unit, formation energy 0.036 eV/atom
Same arrangement of atoms: AcTb3, Pm3Th, Sm3Th, LuRu3

---

Ca3LaFe2Mo2O12
Space group P1 (No. 1), 20 atoms in the conventional cell
Cell: a = 5.299 Å, b = 5.514 Å, c = 9.651 Å, α = 82.34 °, β = 83.66 °, γ = 89.00 °
Ca ×1; neighbours 5 O at 2.26–2.51 Å
Ca ×1; neighbours 9 O at 2.34–3.13 Å
Ca ×1; neighbours 7 O at 2.28–2.97 Å
La ×1; neighbours 7 O at 2.25–3.13 Å
Fe ×1; neighbours 5 O at 1.92–2.14 Å
Fe ×1; neighbours 5 O at 1.80–2.18 Å
Mo ×1; neighbours 6 O at 1.80–2.05 Å
Mo ×1; neighbours 4 O at 1.85–1.88 Å
O ×1; neighbours 1 Mo at 1.88 Å, 1 Fe at 2.14 Å, 1 Ca at 2.37 Å, 1 La at 2.55 Å
O ×1; neighbours 1 Mo at 1.90 Å, 1 Fe at 2.00 Å, 2 Ca at 2.38 Å
O ×1; neighbours 1 Mo at 1.85 Å, 1 Fe at 2.02 Å, 2 Ca at 2.43–2.97 Å, 1 La at 2.82 Å
O ×1; neighbours 1 Mo at 1.93 Å, 1 Fe at 1.98 Å, 3 Ca at 2.46–3.13 Å
O ×1; neighbours 1 Mo at 1.86 Å, 1 Ca at 2.34 Å, 1 La at 2.41 Å
O ×1; neighbours 1 Mo at 1.87 Å, 1 Fe at 2.18 Å, 2 Ca at 2.42–2.50 Å
O ×1; neighbours 1 Mo at 1.85 Å, 1 Fe at 2.09 Å, 2 Ca at 2.28–2.53 Å
O ×1; neighbours 1 Mo at 1.80 Å, 1 Ca at 2.40 Å, 1 La at 2.52 Å
O ×1; neighbours 1 Fe at 1.91 Å, 1 Mo at 2.05 Å, 2 Ca at 2.33–2.34 Å
O ×1; neighbours 1 Fe at 1.92 Å, 1 Ca at 2.26 Å, 2 La at 2.32–3.13 Å
O ×1; neighbours 1 Fe at 1.80 Å, 1 La at 2.25 Å, 1 Ca at 2.27 Å
O ×1; neighbours 1 Fe at 1.99 Å, 1 Mo at 2.04 Å, 3 Ca at 2.34–3.01 Å
Volume 277.7 Å³ per formula unit, formation energy -2.431 eV/atom

---

Ho5Co4Si14
Space group P2_1/c (No. 14), 46 atoms in the conventional cell
Cell: a = 12.262 Å, b = 7.792 Å, c = 7.699 Å, β = 98.84 °
Ho ×2; neighbours 12 Si at 2.88–3.03 Å, 6 Co at 3.00–3.08 Å
Ho ×4; neighbours 10 Si at 2.89–3.08 Å, 2 Co at 3.08 Å, 6 Ho at 3.80–3.91 Å
Ho ×4; neighbours 10 Si at 2.87–3.07 Å, 2 Co at 3.08 Å, 6 Ho at 3.80–3.91 Å
Co ×4; neighbours 7 Si at 2.27–2.47 Å, 1 Co at 2.75 Å, 2 Ho at 3.04–3.08 Å
Co ×4; neighbours 5 Si at 2.28–2.33 Å, 5 Ho at 3.00–3.09 Å
Si ×4; neighbours 3 Co at 2.27–2.30 Å, 4 Si at 2.57–2.58 Å, 2 Ho at 2.88 Å
Si ×4; neighbours 2 Si at 2.40 Å, 6 Ho at 2.87–3.05 Å
Si ×4; neighbours 2 Co at 2.28–2.47 Å, 3 Si at 2.40–2.58 Å, 3 Ho at 2.97–3.03 Å
Si ×4; neighbours 2 Co at 2.29–2.46 Å, 3 Si at 2.40–2.58 Å, 3 Ho at 2.96–3.03 Å
Si ×4; neighbours 2 Co at 2.30–2.47 Å, 3 Si at 2.40–2.57 Å, 3 Ho at 2.97–3.03 Å
Si ×4; neighbours 2 Co at 2.30–2.47 Å, 3 Si at 2.40–2.57 Å, 3 Ho at 2.95–3.03 Å
Si ×4; neighbours 1 Co at 2.33 Å, 2 Si at 2.39 Å, 6 Ho at 2.88–3.08 Å
Volume 363.4 Å³ per formula unit, formation energy -0.664 eV/atom
'''

[Task]
Count the lines before this that hold "structures"?

[Answer]
1